
August 22, 2023
Across the United States, hundreds of microgrids provide power independently of regional electric grids. These facilities, which often include solar panels backed by battery energy storage, can help keep the power on locally while easing stress on the larger grid when demand is high or outages strike. A recent feature in The New York Times spotlighted microgrids in real estate development,... Read more
August 4, 2023
Mary Ann Piette, whose research has been foundational to improving energy efficiency of existing buildings and integrating flexible building technologies with the electric grid, has been appointed Associate Laboratory Director (ALD) of the Energy Technologies Area (ETA). The appointment, which took effect August 2, follows a national search. Piette has served as the interim ALD of ETA since... Read more
July 18, 2023
Researchers are hard at work on ways to make buildings more energy-efficient and user-friendly as part of net zero carbon emissions energy systems. That means things like windows and walls that take advantage of nature to heat and cool, better batteries to store and deliver energy when needed, and systems that can adapt to changes from the electrical grid. What would it look like to combine all of... Read more
July 10, 2023
Adapted from a news release by the Department of Energy’s Office of Energy Efficiency & Renewable Energy. On June 28, 2023, the U.S. Department of Energy’s (DOE’s) Efficient and Healthy Schools Campaign honored 17 K-12 schools and school districts for setting ambitious goals and applying the best practices available to save substantial amounts of energy from their facilities that also... Read more
June 15, 2023
Wildfires have become increasingly frequent due to climate change, with record occurrences in areas not historically prone to them. In California, wildfires and regional power shutoffs have cost billions and taken lives. For some 46 million Americans living next to forests — at what scientists call the “wildland-urban interface” (WUI) — the risks of wildfire can be especially acute.... Read more
June 7, 2023
Lawrence Berkeley National Laboratory (Berkeley Lab) recently hosted a summit to showcase the benefits of vacuum insulated glazing (VIG) — a type of highly insulated window glazing that utilizes a vacuum as an insulating layer between window panes — and the likely challenges preventing its widespread adoption on the market. A wide cross-section of stakeholders was present at the summit,... Read more
May 10, 2023
After the Justice40 (J40) Initiative was established in 2021 by President Biden with the objective that 40% of benefits from certain federal investments go to disadvantaged communities, five scientists at the U.S. Department of Energy’s (DOE’s) Lawrence Berkeley National Laboratory (Berkeley Lab) played a key role in mapping out how to achieve this goal in federal programs that focus on... Read more
May 9, 2023
When it comes to energy efficiency in California buildings, windows are a weak link. About half of the state’s homes still have inadequate, single-pane windows. A significant portion of these homes are in communities throughout the state that may have more vulnerable populations. Windows pose a key opportunity both to reduce carbon emissions from California’s buildings and to boost energy... Read more
April 6, 2023
Levels of planet-warming carbon dioxide in the air continue to rise. Cutting emissions by moving away from fossil fuels is a priority – but so is removing carbon that’s already been emitted. Of the many emerging technologies on the table, which ones will be most effective, and where? What about costs? What kinds of investments will have the most impact? Scientists at the Department of... Read more
April 5, 2023
About 12% of the total global energy demand comes from heating and cooling homes and businesses. A new study suggests that using underground water to maintain comfortable temperatures could reduce consumption of natural gas and electricity in this sector by 40% in the United States. The approach, called aquifer thermal energy storage (ATES), could also help prevent blackouts caused by high power... Read more
March 30, 2023
Limiting global warming to 1.5 degrees Celsius above pre-industrial levels will require severely cutting greenhouse gas emissions by nearly 50% by 2030. Doing so calls for the immediate, large-scale adoption of energy efficiency, renewable energy, electrified transportation, high-performance batteries, low-carbon grids, and carbon capture and storage technologies across all sectors globally. This... Read more
January 23, 2023
What follows is a table of results that someone left in the page.
Relaxed crystal structures (calculated, ±0.7 kcal/mol per atom)

### Nd6N3S4Br
Space group Pnma (No. 62), 56 atoms in the conventional cell
Cell: a = 11.291 Å, b = 3.970 Å, c = 26.932 Å
Nd ×4 at 0.8996 0.7500 0.9640
Nd ×4 at 0.5588 0.2500 0.9222
Nd ×4 at 0.2530 0.2500 0.4362
Nd ×4 at 0.8727 0.7500 0.2166
Nd ×4 at 0.9409 0.7500 0.6923
Nd ×4 at 0.2486 0.7500 0.6716
S ×4 at 0.1331 0.7500 0.2355
S ×4 at 0.6430 0.7500 0.0042
S ×4 at 0.2038 0.7500 0.1019
S ×4 at 0.6873 0.7500 0.1369
Br ×4 at 0.5396 0.7500 0.6378
N ×4 at 0.4355 0.2500 0.1257
N ×4 at 0.0987 0.7500 0.9860
N ×4 at 0.1162 0.7500 0.7380
Volume 301.8 Å³ per formula unit, formation energy −686 kcal/mol

### Li2CuAsO4
Space group P2_1/c (No. 14), 32 atoms in the conventional cell
Cell: a = 5.474 Å, b = 5.116 Å, c = 12.586 Å, β = 92.28 °
Li ×4 at 0.1585 0.6820 0.3783
Li ×4 at 0.6631 0.6871 0.2507
Cu ×4 at 0.6184 0.7613 0.4889
As ×4 at 0.8440 0.1916 0.3669
O ×4 at 0.1335 0.2969 0.3634
O ×4 at 0.8385 0.8602 0.3745
O ×4 at 0.7159 0.1865 0.9760
O ×4 at 0.6821 0.2933 0.2579
Volume 88.0 Å³ per formula unit, formation energy −327 kcal/mol

### Rb2LaNb2O8
Space group P4/mmm (No. 123), 13 atoms in the conventional cell
Cell: a = 3.853 Å, c = 14.138 Å
Rb ×2 at 0.0000 0.0000 0.6156
La ×1 at 0.0000 0.0000 0.0000
Nb ×2 at 0.5000 0.5000 0.8387
O ×1 at 0.5000 0.5000 0.5000
O ×2 at 0.5000 0.5000 0.7136
O ×1 at 0.5000 0.5000 0.0000
O ×4 at 0.5000 0.0000 0.8696
Volume 209.9 Å³ per formula unit, formation energy −817 kcal/mol


# Crystal structures (calculated, from a machine-learned potential, ±0.07 eV/atom)

### AcAgHg2
Space group Fm-3m (No. 225), 16 atoms in the conventional cell
Cell: a = 7.379 Å
Ac ×4 at 0.0000 0.0000 0.0000; neighbours 8 Hg at 3.20 Å, 6 Ag at 3.69 Å, 12 Ac at 5.22 Å
Ag ×4 at 0.0000 0.0000 0.5000; neighbours 8 Hg at 3.20 Å, 6 Ac at 3.69 Å
Hg ×8 at 0.7500 0.7500 0.7500; neighbours 4 Ac at 3.20 Å, 4 Ag at 3.20 Å
Volume 100.5 Å³ per formula unit, formation energy -0.397 eV/atom

### Fe8H10O17
Space group P1 (No. 1), 70 atoms in the conventional cell
Cell: a = 6.027 Å, b = 9.497 Å, c = 10.935 Å, α = 85.23 °, β = 89.95 °, γ = 89.41 °
Fe: neighbours 6 O at 1.82–2.41 Å
H: neighbours 1 O at 0.96–1.01 Å
O: neighbours 0 to 2 H at 0.96–1.01 Å, 1 to 4 Fe at 1.82–2.41 Å
Volume 311.9 Å³ per formula unit, formation energy -1.382 eV/atom

### Cu3Fe2Se6O18
Space group P2_1/c (No. 14), 58 atoms in the conventional cell
Cell: a = 12.392 Å, b = 8.166 Å, c = 7.581 Å, β = 96.12 °
Fe ×4 at 0.1755 0.0064 0.8675; neighbours 6 O at 1.95–2.11 Å
Cu ×4 at 0.3807 0.6241 0.6311; neighbours 5 O at 1.94–2.23 Å
Cu ×2 at 0.5000 0.0000 0.5000; neighbours 6 O at 1.94–2.38 Å
Se ×4 at 0.6046 0.8129 0.1852; neighbours 3 O at 1.68–1.74 Å
Se ×4 at 0.0439 0.1974 0.1431; neighbours 3 O at 1.70–1.71 Å
Se ×4 at 0.2162 0.9043 0.4456; neighbours 3 O at 1.68–1.74 Å
O ×4 at 0.5016 0.2341 0.4580; neighbours 1 Se at 1.74 Å, 2 Cu at 1.94–2.03 Å
O ×4 at 0.3269 0.0934 0.9656; neighbours 1 Se at 1.68 Å, 1 Fe at 2.07 Å, 1 Cu at 2.23 Å
O ×4 at 0.1322 0.2639 0.3142; neighbours 1 Se at 1.70 Å, 1 Fe at 1.98 Å
O ×4 at 0.5182 0.9647 0.2449; neighbours 1 Se at 1.73 Å, 2 Cu at 1.96–1.99 Å
O ×4 at 0.6762 0.4676 0.1551; neighbours 1 Se at 1.69 Å, 2 Cu at 1.98–2.38 Å
O ×4 at 0.1109 0.4745 0.5910; neighbours 1 Se at 1.70 Å, 1 Fe at 1.96 Å
O ×4 at 0.2514 0.7015 0.4898; neighbours 1 Se at 1.74 Å, 1 Cu at 1.94 Å, 1 Fe at 2.11 Å
O ×4 at 0.7475 0.4877 0.8541; neighbours 1 Se at 1.68 Å, 1 Fe at 2.02 Å
The page goes on here.
The U.S. Department of Energy (DOE) recently announced an initiative designed to support communities in implementing clean energy projects. Lawrence Berkeley National Laboratory (Berkeley Lab) is among five DOE national research labs participating in the Clean Energy to Communities (C2C) program, which is led by the National Renewable Energy Laboratory. C2C will provide utilities, local... Read more
January 17, 2023
Recordings for this year’s three-day workshop at the Building Efficiency for a Sustainable Tomorrow (BEST) Center are now available with registration. The 2023 National Institute was co-hosted virtually by BEST and Lawrence Berkeley National Laboratory (Berkeley Lab) from January 4th to January 6th. This year’s theme was “Advancing Building Decarbonization: Policies, Technologies, and... Read more
December 5, 2022
From single-family and multifamily housing to commercial buildings and university campuses, groups of buildings offer untapped potential to boost energy efficiency and reduce greenhouse gas emissions. Through its Connected Communities program, the U.S. Department of Energy (DOE) recently launched nine demonstration projects across the country to explore this potential. DOE’s Lawrence Berkeley... Read more
November 28, 2022
Lawrence Berkeley National Laboratory (Berkeley Lab) research scientist Hanna Breunig was named co-director of the Hydrogen Materials Advanced Research Consortium (HyMARC). Breunig serves as Deputy-Head of the Sustainable Energy and Environmental Systems Department within the Energy Analysis and Environmental Impacts (EAEI) Division of Berkeley Lab. HyMARC was formed to address the scientific gaps... Read more
November 22, 2022
This article was adapted from a release developed by the National Renewable Energy Laboratory and was initially published at the Berkeley Lab News Center. Stor4Build is a new consortium on energy storage for buildings that will accelerate the growth, optimization, and deployment of storage technologies. The consortium will be co-led by the U.S. Department of Energy’s (DOE’s) Lawrence Berkeley... Read more
November 8, 2022
Fred Buhl, a longtime member of the research staff in the Building Technology and Urban Systems Division’s Simulation Research Group, died on September 20, 2022, after a short illness. Fred was a senior scientific engineering associate at the time of his retirement in 2010. He received a Bachelor's degree in physics from Yale University in 1966 and began his career at the lab as a UC Berkeley... Read more
November 1, 2022
Smart fenestration systems such as automated shades or smart windows can autonomously manage glare and solar heat gains which not only reduces electricity bills by up to 30% while cutting peak demand in half, but also improves the health and well-being of occupants. Now, Berkeley Lab researchers have launched a key component for making these systems easier to install in buildings. That key... Read more
October 25, 2022
A recent segment on Al Jazeera English featured field research on arsenic removal initiated at Lawrence Berkeley National Laboratory (Berkeley Lab). Led by Ashok Gadgil, a physicist and senior faculty scientist at Berkeley Lab’s Energy Technologies Area, scientists and engineers are testing a filtration system in rural California that can remove dangerous levels of arsenic from groundwater at... Read more
September 22, 2022
Berkeley Lab researchers reviewed evidence on using indoor engineering controls to reduce transmission risk Watch the related video on our youtube channel: Along with vaccines, masks, and testing, indoor air hygiene and building engineering controls will be key to slowing the spread of airborne, highly infectious variants of COVID-19. In a recent review in the journal Indoor... Read more
September 8, 2022
Only about 700 of the 5.9 million commercial buildings in the U.S. are net-zero. Why is that? Paul Mathew, head of the Whole Building Systems Department at Lawrence Berkeley National Lab (Berkeley Lab), delves into this question on a recent episode of The Big Switch podcast. Mathew and host Melissa Lott discuss what he calls the “yawning adoption gap” for efficiency technologies in existing... Read more
August 24, 2022
By the middle of this century, temperatures in some California cities are expected to be in the triple digits for a third of the year. That’s dangerously hot. Heat already kills more people each year than any other weather-related disaster, including hurricanes, floods, or winter storms, and as the mercury rises the toll is expected to keep climbing. Researchers and scientists from across the... Read more
August 23, 2022
Multiple innovative technologies developed in the Energy Technologies Area of the U.S. Department of Energy’s (DOE) Lawrence Berkeley National Laboratory (Berkeley Lab) have been honored with a 2022 R&D 100 Award. The award, presented by R&D Magazine and selected by an independent panel of judges, recognizes the year’s 100 most innovative and disruptive technology products from... Read more
August 4, 2022
Unprecedented heat waves, storms, and wildfires are pushing electrical grids in the United States to their limits. To work towards a safe and reliable power system in the coming years, utilities will need to factor the potential effects of climate change and extreme climate change-driven events into their plans for power distribution, generation capacity and back-up energy storage, and... Read more
June 13, 2022
Two researchers recently participated in a panel discussion on Algorithms and Data for Equity at the Women in Data Science Conference at Stanford University, showcasing the importance of diversity in this critical research area. Jessica Granderson, then serving as Director for Building Technology on the White House Council on Environmental Quality, and Ling Jin joined with University of California... Read more